Sunday, May 10, 2009

Road Sign

Don't you love it when you get a glimpse of your own progress, an affirmation that you really ARE waking up? I was recently so gifted.

My husband is a "mover and a shaker." In contrast, I "pool and flow." He tactfully pushes and motivates and maneuvers and negotiates his way to his goal. I solicit, sit with, question, listen, resonate with, and respond to inner urgings of what to do and when to do it.

Last spring I felt moved to solicit our homeowners association for getting some landscape maintenance done in the common area adjacent to our home. I consulted neighbors, wrote a letter to the Board of Directors, hand delivered it to the President of the Board, expressed a willingness to contribute funds to accomplish the job, and personally took the President to the site to clarify what I was asking for. That done, I released it. I am not under the illusion that I have control. AND I trust that whatever the Board's decision, in the bigger picture, it will be in my/our best interest, whether it looks like it or not.

I learned that my letter was presented at the Board meeting in April and one member was appointed to gather data to present at the next board meeting in order for them to make an informed decision. The May meeting, the meeting of decision, will be next Tuesday.

On Friday my husband phoned me from work, wanting me to call the Board President to ascertain the findings of the research and the mood of the Board, and to reiterate my/our willingness to negotiate... all as a stimulus to rule in favor of my request at the upcoming meeting. I refused, saying I did not feel comfortable doing so. What followed were several minutes of his explaining why I should, and my explaining why I wouldn't. The conversation concluded with his recommendation that I rethink my decision. I did... for about five seconds, and there was no inner shift.

However, as I went about my activities after our phone conversation, I observed some of the other thoughts that drifted through my mind. And I discovered that I felt considerable compassion for my husband. After all, it can't be easy bridging his two lives, the one at the office and the one at home.

My husband is greatly respected in his professional world for his insight, understanding, tact, getting things done, and inspiring others to get things done. In my mind he's like a modern day cattle driver, getting the herd to where they need to be for the best grazing. At home it's a different story... the cattle driver is without a horse.

He told me once that getting me to do something was like trying to push a rope. I understand how that could be true. And trying to get one step ahead of my thought process has got to be challenging to say the least, especially given that my thought process is rarely verbalized.

The more I mulled all of this over, the softer my heart felt towards my husband. And when he came home from work, I spontaneously kissed him in welcome. He was taken by surprise; and commented that after our earlier phone conversation, he expected me to be pissed.

It was only THEN that I realized how far I have come. Because not so long ago, I would have been pissed. Resentment, anger, and a silent litany of "should have-s" and "shouldn't have-s" would have surged through my mind as inner attacks that always wounded me more deeply than him. But last Friday, I didn't attack. I forgave. And the beauty of it was that it was spontaneous.

A Course In Miracles defines forgiveness as a shift in perception that propels one to love rather than to attack. It is that expression of love that rekindles the memory of Identity... I am Love. There is no comparison about which feels more joyful, attacking or loving. And it is obvious which of the two, attacking or loving, promotes a more peaceful mind. Perhaps the mind is peaceful because it is at home in Love.

I have committed my self to this path, the path of Forgiveness. Why? Because I want to wake up... wake up to What I truly am and Where I truly am. And what I am discovering in the process is that this path is actually more loving to me. Love for the other, love for me. What a deal!


  1. Love for the 'other' is always love for me. It out pictures as love for 'other' but the miracle is that as I love 'other', I experience love through the very ACT of loving and everything emanating from love is a miracle. Ummmm....Love, sweet love. The fruit of true forgiveness, balm for a suffering, sleeping mind.

Unrelated to the piece above, a table of results:
=====
LiHg2In polymorphs (computed, from a machine-learned potential, ±7 meV/atom)

a) Fm-3m, 82.1 Å³ per formula unit, relative energy 0 meV/atom
   Li: 8 Hg at 2.99 Å
   In: 8 Hg at 2.99 Å
   Hg: 4 Li at 2.99 Å, 4 In at 2.99 Å

b) Pmm2, 83.0 Å³ per formula unit, relative energy 49 meV/atom
   Li: 6 Hg at 2.83–3.12 Å, 4 In at 3.05 Å
   In: 6 Hg at 2.88–3.20 Å, 4 Li at 3.05 Å, 2 In at 3.39 Å
   Hg: 2 In at 2.88 Å, 4 Li at 3.07–3.12 Å, 4 Hg at 3.10 Å
   Hg: 2 Li at 2.83 Å, 4 In at 2.98–3.20 Å, 4 Hg at 3.10 Å

---

LiHo2O3 polymorphs (±0.9 kcal/mol)

1) P-3m1, 74.6 Å³ per formula unit, relative energy 0.0 kcal/mol
   Li: 6 O at 2.32 Å
   Ho: 6 O at 2.26–2.39 Å
   O: 3 Ho at 2.26 Å, 3 Li at 2.32 Å
   O: 6 Ho at 2.39 Å
2) Cm, 80.6 Å³ per formula unit, relative energy 5.1 kcal/mol
   Li: 5 O at 2.09–2.30 Å
   Ho: 6 O at 2.25–2.36 Å
   Ho: 5 O at 2.19–2.32 Å
   O: 1 Li at 2.16 Å, 4 Ho at 2.19–2.33 Å
   O: 1 Li at 2.09 Å, 4 Ho at 2.25–2.29 Å
   O: 3 Ho at 2.20–2.36 Å, 3 Li at 2.24–2.30 Å

---

LiHo3 polymorphs (±3 kJ/mol)

a) P6_3/mmc, 112.0 Å³ per formula unit, energy above the lowest 0.0 kJ/mol; a = 6.851 Å, c = 5.513 Å
   Li (0.333, 0.667, 0.750): 12 Ho at 3.39–3.43 Å
   Ho (0.168, 0.335, 0.250): 4 Li at 3.39–3.43 Å, 8 Ho at 3.40–3.45 Å
b) Pm-3m, 112.6 Å³ per formula unit, energy above the lowest 6.9 kJ/mol; a = 4.829 Å
   Li (0.000, 0.000, 0.000): 12 Ho at 3.41 Å
   Ho (0.500, 0.500, 0.000): 8 Ho at 3.41 Å, 4 Li at 3.41 Å
c) I4/mmm, 112.5 Å³ per formula unit, energy above the lowest 8.6 kJ/mol; a = 4.732 Å, c = 10.049 Å
   Li (0.500, 0.500, 0.500): 12 Ho at 3.35–3.45 Å
   Ho (0.500, 0.000, 0.750): 12 Ho at 3.35–4.73 Å, 4 Li at 3.45 Å
   Ho (0.000, 0.000, 0.500): 4 Li at 3.35 Å, 12 Ho at 3.45–4.73 Å


## Crystal structure (computed, machine-learned potential, ±0.05 eV per atom)

MgIr2Sn
Space group Fm-3m (No. 225), 16 atoms in the conventional cell
Cell: a = 6.271 Å
Mg ×4 at 0.0000 0.0000 0.0000; neighbours 8 Ir at 2.72 Å, 6 Sn at 3.14 Å
Sn ×4 at 0.5000 0.5000 0.5000; neighbours 8 Ir at 2.72 Å, 6 Mg at 3.14 Å
Ir ×8 at 0.2500 0.7500 0.2500; neighbours 4 Sn at 2.72 Å, 4 Mg at 2.72 Å, 6 Ir at 3.14 Å
Volume 61.7 Å³ per formula unit, formation energy -1.42 eV per formula unit
Same arrangement of atoms: PdCu2Au, TaRu2Sn, ZrMnRh2, Ta2MoTc
=====
The piece goes on here.

    As you experience love's presence in your life, Aud, the miracle is shared with all the Auds and Pennies throughout the dream. Ahhh, sweet love!

  2. Thank you for your beautiful descriptions of temperament!You have enhanced my current study enormously. A quote from Goethe.."We bring together all the temperaments and something more is visible-not just the veils of temperamental imbalances" Thank you for aiding me in my quest and understanding of the "something more "that I seek. Love, Marilyn

  3. UPDATE: I received this email from a neighbor.

    ----- Original Message -----
    From: Mildred Orr
    To: Audrey Nelson
    Sent: Tuesday, May 12, 2009 7:14 PM
    Subject: trees

    Hi Audrey,
    Good news. The board is going to take care of the hill. They are taking bids on it. Will let you know when they start. Thanks for sending them that letter. Love, Millie

    From: Audrey Nelson
    To: Mildred Orr
    Sent: Tuesday, May 12, 2009 7:40 PM
    Subject: Re: trees

    WOW! I'm speechless! Thanks for relating the news.

    love - audrey
